[Input]
Crystal structures (calculated, ±0.05 eV/atom)

### Ba3BiN
Space group Cm (No. 8), 10 atoms in the conventional cell
Cell: a = 7.804 Å, b = 7.768 Å, c = 5.481 Å, β = 90.26 °
Ba ×4 at 0.6562 0.7502 0.5952
Ba ×2 at 0.9068 0.0000 0.0951
Bi ×2 at 0.4009 0.0000 0.0992
N ×2 at 0.8800 0.0000 0.6148
Volume 166.1 Å³ per formula unit, formation energy -0.932 eV/atom

### Ba3Bi3N5
Space group P-1 (No. 2), 22 atoms in the conventional cell
Cell: a = 6.529 Å, b = 8.365 Å, c = 9.577 Å, α = 106.64 °, β = 100.37 °, γ = 101.54 °
Ba ×2 at 0.7663 0.4899 0.6141
Ba ×2 at 0.6864 0.8448 0.9310
Ba ×2 at 0.6857 0.6793 0.2369
Bi ×2 at 0.8631 0.3182 0.0006
Bi ×2 at 0.7241 0.9911 0.6358
Bi ×2 at 0.1950 0.8420 0.6825
N ×2 at 0.0111 0.9938 0.8073
N ×2 at 0.6139 0.7224 0.5217
N ×2 at 0.7662 0.5220 0.9219
N ×2 at 0.4986 0.0399 0.7947
N ×2 at 0.2264 0.6297 0.7812
Volume 237.6 Å³ per formula unit, formation energy -0.052 eV/atom

### BaBiNO5
Space group Cm (No. 8), 32 atoms in the conventional cell
Cell: a = 5.691 Å, b = 15.268 Å, c = 5.966 Å, β = 90.91 °
Ba ×4 at 0.4819 0.6513 0.0145
Bi ×4 at 0.4908 0.8144 0.5160
N ×2 at 0.5026 0.5000 0.4809
N ×2 at 0.5230 0.0000 0.9821
O ×4 at 0.7383 0.7477 0.7382
O ×4 at 0.2414 0.7496 0.2932
O ×2 at 0.9100 0.0000 0.2871
O ×4 at 0.0481 0.9290 0.5736
O ×4 at 0.4350 0.9287 0.0398
O ×2 at 0.2048 0.5000 0.8666
Volume 129.6 Å³ per formula unit, formation energy -1.464 eV/atom

[To do]
Count the lines above that hold "structures"?

[Result]
1